August 29, 2012

The Choice Is Yours

so....there has been much debate on the topic of abortion....

my stance is PRO-CHOICE....

yes, i am going to hell....and that's ok....cos you know what???....i CHOSE my stance....

yes, i am pro-choice....and i prefer women to choose LIFE....

if they don't....well that's their CHOICE....

it does not make them a bad person/murderer or selfish....

growing up in Salt Lake City and raised a Mormon....we were taught that abortion is wrong and a sin....

but i believe abortion should stay a choice and stay legal because of a very simple notion....

---if you make abortion illegal, it doesn't stop women from trying---
---making something illegal, doesn't make people stop....they just find another way to do it---

read up on all the horror stories before abortion was legal (here's one) - women resorting to using wires or hangers to do abortions....finding doctors or even fake doctors to do the procedure in seedy hotel rooms or unsanitary conditions....this type of procedure could lead to serious bleeding, infection or even death....some women have even thrown themselves down stairs or injure themselves in a way that would cause a miscarriage....why would you take away a safe environment from women to help them with an abortion???

of course there are other alternatives to abortion for an unwanted pregnancy....such as putting the baby up for adoption....which i would love women to choose....8 to 9 months of sacrifice doesn't seem like a lot....but it's not MY 8 to 9's theirs....

i have a few friends who have had abortions....and i've watched documentaries of celebrities who have had an abortion....a common theme in all of their stories is how much they think about their old the child would be now....they never's a decision that all of them didn't make lightly....i've also been told that it is not a fun procedure....

one of my friends told me that it was like a vacuum and it had a clear tube where she was able to see the fetus get sucked right out of her....(don't know how true that is, but that's how i remember the story)....

and it's sad that when people around them found out that my friends had an abortion - turned their back on them....some of them cut all ties and even refused to talk to my friends any more....

but not for me....

they are still the same person that i met....

a lot of people say that the child that was aborted could have been the person to cure AIDS or cancer....well, i say that they could very well be the person who starts the next major war or even the next Osama Bin just don't know.....

-- simulation data --
____________
Relaxed crystal structures (calculated, from a machine-learned potential, ±0.05 eV/atom)

### Tb2Al3Ge4
Space group Cmce (No. 64), 36 atoms in the conventional cell
Cell: a = 5.947 Å, b = 14.751 Å, c = 7.781 Å
Tb ×8 at 0.0000 0.8857 0.4193
Al ×4 at 0.0000 0.0000 0.0000
Al ×8 at 0.7500 0.7154 0.2500
Ge ×8 at 0.7500 0.5454 0.2500
Ge ×8 at 0.0000 0.8143 0.0538
Volume 170.7 Å³ per formula unit, formation energy −0.507 eV/atom

---

### TbAl2Ge2
Space group P-3m1 (No. 164), 5 atoms in the conventional cell
Cell: a = 4.219 Å, c = 6.646 Å
Tb ×1 at 0.0000 0.0000 0.5000
Al ×2 at 0.6667 0.3333 0.8562
Ge ×2 at 0.6667 0.3333 0.2425
Volume 102.4 Å³ per formula unit, formation energy −0.487 eV/atom


Relaxed crystal structures (calculated, machine-learned potential, ±0.05 eV per atom)

### NaGaTa3SiP5O24
Space group P1 (No. 1), 105 atoms in the conventional cell
Cell: a = 8.590 Å, b = 8.599 Å, c = 22.096 Å, α = 89.75 °, β = 89.85 °, γ = 60.07 °
Na: neighbours 6 O at 2.30–2.68 Å
Ta: neighbours 6 O at 1.87–2.05 Å
Ga: neighbours 6 O at 1.85–2.01 Å
Si: neighbours 4 O at 1.56–1.64 Å
P: neighbours 4 O at 1.49–1.57 Å
O: neighbours 0 to 1 P at 1.49–1.57 Å, 0 to 1 Ta at 1.87–2.05 Å, 0 to 1 Si at 1.56–1.64 Å, 0 to 1 Ga at 1.85–2.01 Å, 0 to 1 Na at 2.30–2.68 Å
Volume 471.5 Å³ per formula unit, formation energy −96.81 eV per formula unit

---

### LaAgAs2
Space group Pbcm (No. 57), 32 atoms in the conventional cell
Cell: a = 6.045 Å, b = 20.983 Å, c = 5.931 Å
La ×4 at 0.0412 0.6369 0.2500; neighbours 8 As at 2.96–3.80 Å, 4 Ag at 3.15–3.67 Å, 4 La at 4.13–4.35 Å
La ×4 at 0.5161 0.6268 0.7500; neighbours 9 As at 3.11–4.05 Å, 5 Ag at 3.30–4.00 Å, 4 La at 4.13–4.35 Å
Ag ×4 at 0.5896 0.5616 0.2500; neighbours 5 As at 2.54–2.86 Å, 5 La at 3.15–4.00 Å
Ag ×4 at 0.7804 0.7500 0.5000; neighbours 4 As at 2.66–2.68 Å, 2 Ag at 2.97 Å, 4 La at 3.21–3.38 Å
As ×8 at 0.2061 0.5082 0.0404; neighbours 2 As at 2.49–2.56 Å, 2 Ag at 2.58–2.86 Å, 4 La at 3.14–3.80 Å
As ×4 at 0.0117 0.6668 0.7500; neighbours 2 Ag at 2.68 Å, 4 La at 3.04–3.16 Å
As ×4 at 0.5076 0.6803 0.2500; neighbours 3 Ag at 2.54–2.66 Å, 5 La at 2.96–4.05 Å
Volume 94.0 Å³ per formula unit, formation energy −3.01 eV per formula unit

---

### MgHg2Fe4O8
Space group P1 (No. 1), 15 atoms in the conventional cell
Cell: a = 5.998 Å, b = 6.388 Å, c = 6.432 Å, α = 119.31 °, β = 90.33 °, γ = 117.44 °
Mg ×1 at 0.5780 0.6727 0.3463; neighbours 4 O at 1.91–2.07 Å
Fe ×1 at 0.9982 0.4959 0.0083; neighbours 6 O at 2.03–2.31 Å
Fe ×1 at 0.0010 0.5070 0.4820; neighbours 6 O at 1.95–2.35 Å
Fe ×1 at 0.0750 0.1122 0.5561; neighbours 5 O at 1.86–2.07 Å
Fe ×1 at 0.5295 0.1199 0.5597; neighbours 5 O at 1.91–2.15 Å
Hg ×1 at 0.2913 0.0665 0.0355; neighbours 4 O at 2.04–2.56 Å
Hg ×1 at 0.6821 0.8434 0.9255; neighbours 4 O at 2.14–2.34 Å
O ×1 at 0.7511 0.4668 0.2495; neighbours 1 Mg at 1.91 Å, 2 Fe at 1.95–2.17 Å, 1 Hg at 2.46 Å
O ×1 at 0.2020 0.4674 0.2372; neighbours 1 Mg at 1.91 Å, 2 Fe at 1.98–2.03 Å, 1 Hg at 2.56 Å
O ×1 at 0.2199 0.9586 0.2890; neighbours 3 Fe at 1.96–2.21 Å, 1 Hg at 2.04 Å
O ×1 at 0.2177 0.9467 0.6710; neighbours 3 Fe at 2.00–2.08 Å, 1 Hg at 2.05 Å
O ×1 at 0.7612 0.0191 0.3176; neighbours 3 Fe at 2.07–2.35 Å, 1 Mg at 2.07 Å, 1 Hg at 2.14 Å
O ×1 at 0.7625 0.0168 0.7001; neighbours 1 Mg at 2.02 Å, 3 Fe at 2.06–2.31 Å, 1 Hg at 2.16 Å
O ×1 at 0.2322 0.5034 0.7267; neighbours 3 Fe at 1.86–2.30 Å, 1 Hg at 2.34 Å
O ×1 at 0.8025 0.5122 0.7496; neighbours 3 Fe at 1.91–2.10 Å, 1 Hg at 2.31 Å
____________
-- end --

i've also heard people who say that a woman shouldn't be able to have an abortion even if she was's bad enough that she was raped and now you're going to make her re-live the experience every day for 9 months???

i've read that there were women who've given birth to children who were conceived from rape and gave up the baby for adoption....but guess what....they CHOSE one forced them....ok, well, maybe some were force (whether it be religion, parents, etc)....but baffles me....

i like choices....and if i were in the position of an unwanted pregnancy....i'm pretty sure i would CHOOSE life....not because i had to....but because it was my CHOICE....

and that's all i have to say about that....